

**Geometry (calculated, isolated molecules, Å, at the energy minimum)**

23
C7H11NO4
H -0.204 -0.973 -2.587
H 3.036 1.876 1.906
C 0.651 -2.324 -1.203
H 0.558 1.727 -0.923
H -0.263 2.518 0.401
N -0.978 0.613 0.056
C -3.018 -1.026 0.204
C 2.112 2.268 1.494
O 1.493 -0.011 1.239
H 1.108 -1.621 0.520
C 1.261 1.149 0.970
C 0.181 -0.921 -1.571
H -3.710 -1.849 0.075
H -3.477 -0.083 -0.083
H -2.684 -0.957 1.236
H 1.035 -0.246 -1.546
H 2.319 2.992 0.707
C -0.909 -0.440 -0.650
O -1.916 -1.324 -0.653
C 0.110 1.550 0.065
O 0.640 -3.235 -1.980
O 1.099 -2.472 0.048
H 1.557 2.790 2.275
SMILES: CO/C(CC(=O)O)=N/CC(C)=O

24
C7H11NO5
H 1.554 -2.453 1.177
H -0.257 0.135 -1.953
H -1.970 -0.123 -1.638
H -1.532 -1.776 0.947
O -1.880 2.240 -2.901
H -1.893 1.679 0.120
C -1.032 0.189 -1.188
O 1.442 -0.118 -0.238
C 0.793 -1.737 1.485
H 1.246 -1.152 2.286
C -1.591 2.556 -1.777
H -1.921 4.365 -2.096
O -1.550 -2.434 1.695
O -0.021 -3.294 3.056
H -0.215 1.977 -0.278
C -1.160 1.618 -0.686
C -0.316 -2.563 2.148
C 0.448 -0.829 0.338
O -1.624 3.834 -1.347
H 3.115 -1.345 -0.035
H 3.382 0.363 -0.428
H 2.931 -0.097 1.224
C 2.795 -0.326 0.169
N -0.745 -0.711 -0.079
SMILES: CO/C(CC(=O)O)=N\CCC(=O)O

20
C5H10N2O3
C -0.648 1.421 -0.092
H 1.004 0.702 1.922
H -2.141 -2.245 0.704
C 1.196 -0.257 1.434
H -1.205 -2.494 -0.776
H -1.636 1.863 -0.015
N 2.214 -0.032 0.398
H 3.054 0.356 0.810
C -0.754 -0.060 0.163
H 2.470 -0.927 -0.004
C -0.128 1.727 -1.496
H 1.518 0.867 -0.970
O 1.112 1.314 -1.755
H 0.016 1.886 0.635
O -0.787 2.316 -2.307
H 1.536 -0.954 2.199
O -1.839 -0.547 -0.450
C -2.042 -1.956 -0.339
H -2.957 -2.155 -0.886
N 0.016 -0.825 0.825
SMILES: CO/C(CC(=O)O)=N/CN

22
C6H8F3NO4
C 1.963 0.931 1.155
H -2.606 -1.349 1.123
C -0.617 -0.470 -3.002
F -0.524 -1.562 -2.231
F 0.610 -0.273 -3.511
H -2.420 -1.376 2.902
N -0.951 0.275 -0.031
O -0.746 -0.879 1.911
O 3.230 0.743 1.564
H 3.610 1.622 1.692
C -0.353 0.935 -1.149
C -2.173 -0.851 1.987
H 1.665 -0.750 -0.082
F -1.436 -0.734 -4.002
C 1.287 -0.387 0.876
O 1.471 2.018 1.011
H 1.580 -1.109 1.633
H 0.703 0.712 -1.310
C -0.214 -0.277 0.836
H -0.474 2.007 -1.044
H -2.529 0.176 2.017
O -1.075 0.598 -2.346
SMILES: CO/C(CC(=O)O)=N/COC(F)(F)F

22
C6H8F3NO4
H 2.897 -1.310 0.707
H 3.716 -0.144 -0.349
H -1.808 -0.844 -0.131
O -1.536 2.398 -0.462
C -2.006 2.772 0.738
N -0.528 0.293 -0.302
O 1.717 0.045 -0.350
H 0.852 -2.295 0.788
C 2.862 -0.805 -0.256
C -0.292 1.705 -0.445
C 0.328 -1.964 -0.109
O -2.124 -1.775 -0.041
H 2.877 -1.535 -1.062
H 0.342 2.089 0.354
F -3.184 3.335 0.561
C 0.478 -0.479 -0.257
H 0.169 1.928 -1.404
O -1.167 -3.774 0.059
F -2.142 1.748 1.584
H 0.823 -2.466 -0.941
C -1.074 -2.579 -0.025
F -1.202 3.658 1.341
SMILES: CO/C(CC(=O)O)=N\COC(F)(F)F

-----

Bond dissociation enthalpies, calculated (gas phase, 298.15 K, some bonds left out, ±0.02 eV):

**FC(F)(F)C1CCCC(Cc2ccccc2)N1**

bond: radicals formed; bond dissociation enthalpy (eV)
C-F: [F] + F[C](F)C1CCCC(Cc2ccccc2)N1; 5.557
C-H: FC(F)(F)C1CCCC(Cc2cc[c]cc2)N1 + [H]; 4.899
C-H: FC(F)(F)C1CCCC(Cc2c[c]ccc2)N1 + [H]; 4.880
C-H: FC(F)(F)C1CCCC(Cc2[c]cccc2)N1 + [H]; 4.876
C-C: [CH2]C1CCCC(C(F)(F)F)N1 + [c]1ccccc1; 4.545
C-H: FC(F)(F)C1[CH]CCC(Cc2ccccc2)N1 + [H]; 4.391
C-H: FC(F)(F)C1CC[CH]C(Cc2ccccc2)N1 + [H]; 4.378
C-H: FC(F)(F)C1C[CH]CC(Cc2ccccc2)N1 + [H]; 4.310
N-H: FC(F)(F)C1CCCC(Cc2ccccc2)[N]1 + [H]; 4.207
C-C: F[C](F)F + [CH]1CCCC(Cc2ccccc2)N1; 4.058
C-H: FC(F)(F)C1CCC[C](Cc2ccccc2)N1 + [H]; 3.983
C-H: FC(F)(F)C1CCCC([CH]c2ccccc2)N1 + [H]; 3.967

Well-Known Member
All righty,

so i was chilling out yesterday doin' nothing particular when i noticed two little old ladies come walking up my path to my front door. Aged women of at least late 60's/70's..

i get up and go to answer the door and they proceed to, after a very nervous intro, offer me free Bible lesson's and say that they can help me re-interpret the bible. The way it was suppoed to be read..

So i let them do their thing. And asked a couple basic non-threatening questions in response to their statements.. now, normally i would usually go off and just try to slam everything someone with this mind-set says but they were just soo old and harmless looking and they werent asking money that was another thing..

..but after probably about 2 minutes of giving these two the chance to give me their best lines. I, abrubtly interrupted her and asked "..and what if were a homosexual" or a convalescent and my only recovery was abortion or some other form "sinful" science.

She quickly said "well, thats actually interesting that you say that because (and then pulls out a pamphlet and hands it to me(which was filled with nothing but bible quotes/verses)) i was just listening to a program and it had touched upon those very issues.."

by now i had gotten somewhat fed up and decided to end this conversation. And said sorry 'No thanks, have a nice day.' And i think i said i'd give the pamphlet to my parents or something to that effect too...

which i havent done. lol

What follows is a table of results that someone left in the page.
<<<
Reaction enthalpies from bond strengths (calculated, gas phase, 298.15 K, bond dissociation enthalpies in kJ/mol, ±2 kJ/mol):

OB(O)COC(=S)CBr + ClCl → OB(O)COC(=S)C(Cl)Br + Cl
Broken: C-H in OB(O)COC(=S)CBr 370.1, Cl-Cl in ClCl 242.0
Formed: C-Cl in OB(O)COC(=S)C(Cl)Br 278.9, H-Cl in Cl 431.1
ΔH = 612.1 - 710.0 = -97.9 kJ/mol

* * *

Computed conformers (isolated molecules, atoms numbered as in the SMILES, hydrogens last, ±0.004 eV)

C#C[C@H](O)[C@@H](/C=C/CC)c1cc(C(F)(F)F)ccc1CC:

conformer: shape | relative energy (eV)
1: C2-C3-O4-H24 -167°; C2-C3-C5-C6 178°; C3-C5-C6-C7 -105°; C6-C7-C8-C9 -1°; C3-C5-C10-C11 -65° | 0.000
2: C2-C3-O4-H24 44°; C2-C3-C5-C6 177°; C3-C5-C6-C7 138°; C6-C7-C8-C9 -116°; C3-C5-C10-C11 -61° | 0.009
3: C2-C3-O4-H24 38°; C2-C3-C5-C6 -65°; C3-C5-C6-C7 -115°; C6-C7-C8-C9 0°; C3-C5-C10-C11 -81° | 0.018
4: C2-C3-O4-H24 -52°; C2-C3-C5-C6 -57°; C3-C5-C6-C7 -114°; C6-C7-C8-C9 -122°; C3-C5-C10-C11 -79° | 0.023
5: C2-C3-O4-H24 -35°; C2-C3-C5-C6 177°; C3-C5-C6-C7 138°; C6-C7-C8-C9 0°; C3-C5-C10-C11 -62° | 0.028

C#C[C@H](O)[C@@H](F)n1nnnc1OCCN:

1: C2-C3-O4-H18 158°; C2-C3-C5-F6 71°; C3-C5-N7-N8 109°; N10-C11-O12-C13 -23°; C11-O12-C13-C14 -65°; hydrogen bond O4-H···N15 1.93 Å | 0.000
2: C2-C3-O4-H18 176°; C2-C3-C5-F6 177°; C3-C5-N7-N8 -40°; N10-C11-O12-C13 1°; C11-O12-C13-C14 -176° | 0.013
3: C2-C3-O4-H18 174°; C2-C3-C5-F6 -180°; C3-C5-N7-N8 134°; N10-C11-O12-C13 6°; C11-O12-C13-C14 80° | 0.026
4: C2-C3-O4-H18 176°; C2-C3-C5-F6 68°; C3-C5-N7-N8 -27°; N10-C11-O12-C13 -1°; C11-O12-C13-C14 -176°; hydrogen bond O4-H···N8 2.08 Å | 0.042
5: C2-C3-O4-H18 55°; C2-C3-C5-F6 -178°; C3-C5-N7-N8 -41°; N10-C11-O12-C13 0°; C11-O12-C13-C14 -176° | 0.052

C#C[C@H](O)[C@@H](OC(F)(F)F)c1cc(OC)cc(C(C)=O)c1OC:

1: C2-C3-O4-H26 -55°; C2-C3-C5-O6 68°; C3-C5-O6-C7 -140°; C5-O6-C7-F8 65°; C3-C5-C11-C12 -96° | 0.000
2: C2-C3-O4-H26 -179°; C2-C3-C5-O6 -178°; C3-C5-O6-C7 -149°; C5-O6-C7-F8 -58°; C3-C5-C11-C12 -56° | 0.022
3: C2-C3-O4-H26 -86°; C2-C3-C5-O6 -77°; C3-C5-O6-C7 -127°; C5-O6-C7-F8 -177°; C3-C5-C11-C12 -102° | 0.041
4: C2-C3-O4-H26 -56°; C2-C3-C5-O6 72°; C3-C5-O6-C7 -145°; C5-O6-C7-F8 -177°; C3-C5-C11-C12 -72° | 0.059
5: C2-C3-O4-H26 26°; C2-C3-C5-O6 60°; C3-C5-O6-C7 -141°; C5-O6-C7-F8 -57°; C3-C5-C11-C12 -89° | 0.079

C#C[C@H](O)[C@H](n1nc(C(N)=O)nc1C#CC(C)C)C(C)(C)C:

1: C2-C3-O4-H25 48°; C2-C3-C5-N6 -56°; C3-C5-N6-N7 -58°; N7-C8-C9-N10 179°; C8-C9-N10-H27 179° | 0.000
2: C2-C3-O4-H25 48°; C2-C3-C5-N6 -56°; C3-C5-N6-N7 -57°; N7-C8-C9-N10 179°; C8-C9-N10-H27 1° | 0.007
3: C2-C3-O4-H25 173°; C2-C3-C5-N6 -155°; C3-C5-N6-N7 -46°; N7-C8-C9-N10 -180°; C8-C9-N10-H27 0°; hydrogen bond O4-H···N7 2.14 Å | 0.014
4: C2-C3-O4-H25 25°; C2-C3-C5-N6 51°; C3-C5-N6-N7 -78°; N7-C8-C9-N10 -179°; C8-C9-N10-H27 0° | 0.087
5: C2-C3-O4-H25 -37°; C2-C3-C5-N6 56°; C3-C5-N6-N7 -78°; N7-C8-C9-N10 180°; C8-C9-N10-H27 179° | 0.094

C#C[C@H](O)[C@@H](n1nc(C(N)=O)nc1C#CC(C)C)C(C)(C)C:

1: C2-C3-O4-H25 -68°; C2-C3-C5-N6 55°; C3-C5-N6-N7 48°; N7-C8-C9-N10 -180°; C8-C9-N10-H27 179°; hydrogen bond O4-H···N7 2.07 Å | 0.000
2: C2-C3-O4-H25 -69°; C2-C3-C5-N6 55°; C3-C5-N6-N7 48°; N7-C8-C9-N10 180°; C8-C9-N10-H27 179°; hydrogen bond O4-H···N7 2.06 Å | 0.009
3: C2-C3-O4-H25 57°; C2-C3-C5-N6 180°; C3-C5-N6-N7 58°; N7-C8-C9-N10 -179°; C8-C9-N10-H27 0° | 0.155

C#C[C@H](O)[C@H]1CCC[C@H](C(=O)OC)N1:

1: C2-C3-O4-H17 44°; C2-C3-C5-C6 -179°; C8-C9-C10-O11 20°; C9-C10-O12-C13 -179°; C3 on C5 equatorial; C10 on C9 axial | 0.000
>>>

here is the reason why... not because my parents arent both religious. They are. They're known to non-theist/atheist/secular community as "religious moderates." lol

On the back of that pamphlet i was reading and looked by the address and saw what i hadn't heard from those two little old ladies.... at all. It read: JEHOVAS WITNESS

hahhah.. right in the garbage. fuck recycling. lol

What's weird though.. is that they didn't mention Jehovas Witness or anything jehova in our convo.. They just stuck w/ God and the bible...

they prob did their best not mention it and scare me away.. Hah!

New experience for me. Funny as shit. My girlfriend was in the livingroom too whilst this was all happening .. laughing into a pillow....


i shouldve asked where their church is and go there and preach some non-theism! lol


Well-Known Member
you should have know these two were jw. the only ones that come to your door any more are the jw's and the mormons and the latter always seem to be young. come to think of it, i haven't had any mormons ringing my bell in quite some time. maybe the two came to some sort of agreement and they split up the state. just my luck, i would have to get stuck in jw territory.


Well-Known Member
Man I live next door to mormons. It isn't like their loud or anything, I just don't like them. We fight over the parking spot infront(our lawns conjoin) and generally compromise. But its like their entire community comes to our street on bikes every 3-4 days and they just talk and then slowly break away group by group.

Once time we were walking by and a friend of mine said " I wonder who's going to drink the lemonade first." It delivers better in person, but believe you me, I was funny.

Anyway I avoid those encounters at all costs.
